Data.
~~~
Relaxed crystal structure (calculated, ±0.03 eV per atom)

XeTe2O4F10
Space group P2_1/c (No. 14), 68 atoms in the conventional cell
Cell: a = 5.089 Å, b = 20.319 Å, c = 10.496 Å, β = 106.95 °
Te ×4 at 0.6141 0.5238 0.7877; neighbours 5 F at 1.82–1.85 Å, 1 O at 1.86 Å
Te ×4 at 0.0241 0.2400 0.4862; neighbours 5 F at 1.82–1.85 Å, 1 O at 1.87 Å
Xe ×4 at 0.1576 0.3916 0.6589; neighbours 4 O at 1.74–2.03 Å
O ×4 at 0.2959 0.4742 0.7660; neighbours 1 Te at 1.86 Å, 1 Xe at 2.03 Å
O ×4 at 0.9403 0.3098 0.5832; neighbours 1 Te at 1.87 Å, 1 Xe at 2.02 Å
O ×4 at 0.4749 0.3516 0.7096; neighbours 1 Xe at 1.75 Å
O ×4 at 0.1331 0.4268 0.5049; neighbours 1 Xe at 1.74 Å
F ×4 at 0.6942 0.4815 0.6471; neighbours 1 Te at 1.85 Å
F ×4 at 0.8267 0.4615 0.8970; neighbours 1 Te at 1.83 Å
F ×4 at 0.4274 0.5872 0.6736; neighbours 1 Te at 1.83 Å
F ×4 at 0.5513 0.5653 0.9302; neighbours 1 Te at 1.82 Å
F ×4 at 0.9229 0.5734 0.8108; neighbours 1 Te at 1.82 Å
F ×4 at 0.2993 0.2849 0.4437; neighbours 1 Te at 1.83 Å
F ×4 at 0.2739 0.2055 0.6328; neighbours 1 Te at 1.83 Å
F ×4 at 0.7536 0.1905 0.5204; neighbours 1 Te at 1.82 Å
F ×4 at 0.7842 0.2685 0.3306; neighbours 1 Te at 1.82 Å
F ×4 at 0.0995 0.1694 0.3918; neighbours 1 Te at 1.85 Å
Volume 259.6 Å³ per formula unit, formation energy -20.90 eV per formula unit

* * *

AYX2, space group Fm-3m: formation energy in kJ/mol (±5 kJ/mol per atom)

A \ X,Zn,Cd,Hg
La,-122,-131,
Er,-140,-141,-253
Yb,-112,-131,-250
Lu,,-137,-251

-----

KTNb2O6 (Fm-3m), T = Pr, Nd, Eu and Gd (computed, machine-learned potential, ±0.03 eV per atom)

| compound | a (Å) | formation energy (eV per formula unit) |
| --- | --- | --- |
| KPrNb2O6 | 7.990 | -28.97 |
| KNdNb2O6 | 7.986 | -28.92 |
| KEuNb2O6 | 7.991 | -29.58 |
| KGdNb2O6 | 7.969 | -28.30 |


KFeG3 (Pnma), G = Cl, Br and I (±0.03 eV/atom)

KFeCl3: a 8.668 Å; b 3.811 Å; c 13.965 Å; volume per formula unit 115.3 Å³; energy of formation -1.662 eV/atom. KFeBr3: a 9.156 Å; b 3.992 Å; c 14.743 Å; volume per formula unit 134.7 Å³; energy of formation -1.304 eV/atom. KFeI3: a 9.924 Å; b 4.268 Å; c 15.886 Å; volume per formula unit 168.2 Å³; energy of formation -0.911 eV/atom.


KT (I4_1/acd), T = Ge, Sn and Pb (±1.2 kcal/mol per atom)

compound  a (Å)   c (Å)   energy of formation (kcal/mol)
KGe       10.630  17.294  -10
KSn       11.275  18.482  -15
KPb       11.368  18.658  -14


QHS (P2_1/m), Q = Na, K and Rb (±0.05 eV per atom)

compound,a (Å),b (Å),c (Å),β (°),volume per formula unit (Å³),formation energy (eV per formula unit)
NaHS,3.894,4.435,5.900,99.7,50.2,−2.49
KHS,4.315,4.866,6.516,100.9,67.2,−2.77
RbHS,4.517,5.067,6.800,101.3,76.3,−2.77
~~~

Task.
Write out the line before this that has "10.630".

Answer.
KGe       10.630  17.294  -10